View Full Version : Dark Eldar Basics

03-25-2011, 11:52 AM
Been running this list in preparation for some upcoming tourneys. Currently it is specifically designed to be able to handle as many different types of armies and missions as possible. Over the next few weeks some tweaking will be done to account for expected opponents and missions:


- Succubus w/ agonizer+ haywire

- 6 x bloodbride: haywires, siren with agonizer, 2x shardnet, nightsheild raider (succ rides with these)
- 6 x bloodbride: haywires, siren with agonizer, 2x razorflail, nightsheild raider
- 6 x bloodbride: haywires, siren with agonizer, 2x razorflail, nightsheild raider

-5 x warrior: blaster, syrabite w/ blast pistol, venom (2 cannons)
-5 x warrior: blaster, syrabite w/ blast pistol, venom (2 cannons)
-5 x warrior: blaster, syrabite w/ blast pistol, venom (2 cannons)
-5 x warrior: blaster, syrabite w/ blast pistol, venom (2 cannons)
-5 x warrior: blaster, syrabite w/ blast pistol, venom (2 cannons)
-5 x warrior: blaster, syrabite w/ blast pistol, venom (2 cannons)

-Ravager: 3 lance, nightsheild, flickerfield, shock prow
-Ravager: 3 lance, nightsheild, flickerfield, shock prow
-Ravager: 3 lance, nightsheild, flickerfield, shock prow

~~~
Calculated geometry (gas phase, Å, at the energy minimum)

15
C5H7NO2
H -1.5055 2.0766 1.0790
H 1.3993 -3.8165 0.3147
C -1.1204 0.2311 0.7553
C -0.4908 1.1877 -1.3446
H 0.2865 1.2589 -2.1186
C 1.1849 -0.1210 -0.1453
H 1.7708 0.1849 -1.0118
C 1.2751 -1.5730 0.0218
O -1.0968 1.3657 1.5822
H -2.1085 0.0761 0.3273
H -0.8402 -0.6217 1.3664
H 1.6152 0.3712 0.7297
C 1.3409 -2.7647 0.1816
O -1.5301 1.8169 -1.3959
N -0.1804 0.3277 -0.3417

Structure: C#CCN(C=O)CO

22
C7H12N2O
H -1.8207 -0.2393 2.8914
C -0.1954 -0.6264 -0.0657
H -2.0636 -0.0489 -0.9426
N 0.4211 0.3117 -0.9870
H 1.4534 1.9184 -2.6651
C -1.6450 -0.9316 -0.4534
C -0.3190 -0.1316 1.3579
H 1.6488 0.2551 1.5517
H -2.4457 -2.2241 1.1127
H 0.4308 -1.5216 -0.0767
C -1.5213 -0.4285 1.8703
O 2.5409 -0.1715 -0.3759
H -0.1735 0.9614 -1.4698
H -1.7240 -1.7662 -1.1468
H 0.7405 0.5777 2.9315
C 1.7620 0.4827 -1.0570
H 3.0316 1.1035 -2.6368
H -3.4072 -0.7846 0.8370
C -2.3837 -1.1586 0.8758
H 2.6732 2.3542 -1.4537
C 2.2434 1.5334 -2.0245
N 0.7533 0.5347 1.9266

Structure: CC(=O)N[C@@H]1CCC=C1N

15
C4H5ClF4O
H -0.8753 -0.7159 1.6440
C -1.1005 -0.0020 0.8513
H 0.6631 1.1676 1.2129
C 0.1714 0.6600 0.3852
O 1.0270 -0.3900 -0.1042
H -0.0206 1.3684 -0.4183
H -1.1999 -1.5157 -0.7115
Cl -2.3593 0.3310 -1.5351
H -1.7749 0.7547 1.2502
F 2.9466 0.6007 0.4231
F 2.8898 -1.0420 -0.9703
C -1.8177 -0.7583 -0.2407
C 2.2268 0.0142 -0.5402
F 2.1384 0.8952 -1.5409
F -2.9149 -1.3680 0.2945

Structure: F[C@@H](Cl)CCOC(F)(F)F

27
C10H16Si
C -0.0423 0.0200 3.0436
H 0.5658 -1.2568 1.4449
H 2.8447 0.4767 0.8751
H 1.8443 2.3119 2.0574
C -0.1734 -0.4661 1.6044
H -0.2207 -0.9182 -4.5573
C -0.9148 0.4690 -3.0710
C -0.8316 0.8700 -1.7423
H -2.3244 -0.2904 1.5493
H 1.2831 -2.1004 -2.9843
H -1.5751 0.9917 -3.7490
C -1.5624 -1.0540 1.3783
H -1.4291 1.7035 -1.3952
C 0.0088 0.2130 -0.8425
C 0.1078 0.6658 0.5945
C 0.7715 -0.8592 -1.3145
H -0.6517 1.4414 0.7523
H -1.6810 -1.4260 0.3619
H 2.0319 2.3978 -0.3304
H -0.7258 0.8515 3.2281
H 0.9665 0.3599 3.2761
Si 1.7845 1.5068 0.8196
C -0.1565 -0.6034 -3.5257
C 0.6869 -1.2665 -2.6409
H 1.4381 -1.3824 -0.6413
H -0.2931 -0.7795 3.7405
H -1.7520 -1.8763 2.0685

Structure: CC(C)[C@@H]([SiH3])c1ccccc1
~~~
-- end --

Nothing flashy but this is really a tribute to how I ran my original dark eldar before the new codex. The point of the army is to basically solo everything with the wyches while the rest of the army flies around shooting stuff. Sounds kind of basic but what ends up happening is the wyches tie up most of an army leaving the rest of my planes free to blow everything up.

Comments / criticism welcome, sorry if explaination makes this army seem bland but I have been playing this style of de for a long time so it seems kind of simple when I try to explain how it works. Really it is a very fun and extremely aggressive army to play.

03-25-2011, 11:58 AM
Seems nice...my only thought is its 22 KP.

My one suggestion would be to change the troops a little...have a unit that doesn't have a transport, is a little bigger to defend home targets. And then maybe use the points on Sliscus, to get better combat drug rolls on your Wyches...

03-26-2011, 12:14 PM
Is there any chance we could persuade you to drop a squad of bloodbrides and replace the Succubae with Archons? They are just as effective in CC and the primary difference is that you get a 2+ save for a few more points.

After that, see if you can give the remaining Bloodbrides haywire grenades. 2 points apiece is going to be pretty useful--you can kill some really beefy armored units with enough haywire, even when your darklance/blaster rolls are against you.

03-26-2011, 12:38 PM
Agreed haywire is supreme. Every one of my Wychs have them. Sucks so bad when someone tries to stuff your unit with a dread. I laugh at them cause I will win that combat, just depends on how long but I won't lose that unit. Also..the Succy is vulnerable outside of close combat. She doesn't have a invul from shooting which sucks.

I can see night shields being somewhat useful on your raiders with warriors in it but honestly flickerfields are far and away better. On the ravagers they are def not worth it. Only long range weapons ever take mine out.

03-26-2011, 06:12 PM
Succubi are underrated in my opinion. While it is true you can't get a 2++, you get a 4+ that can't fail. Keep her in melee (I admit easier said that done sometimes) and she can outlast Archons.

I agree with Caldera, with Haywiere grenades you can destroy the units most players will use to counter your Wyches. I also agree re flickerfields, though if you have the points a nightshield as well can really help your Wych delivery apparatus.

I prefer to take a couple of 10-person units as well as little ones personally.

03-29-2011, 08:57 PM
Succubi are underrated in my opinion. While it is true you can't get a 2++, you get a 4+ that can't fail. Keep her in melee (I admit easier said that done sometimes) and she can outlast Archons.

I agree with Caldera, with Haywiere grenades you can destroy the units most players will use to counter your Wyches. I also agree re flickerfields, though if you have the points a nightshield as well can really help your Wych delivery apparatus.

I prefer to take a couple of 10-person units as well as little ones personally.

The bloodbrides all have haywires ^ ^

That is the whole idea behind using exclusively wyches in my elite slots rather than any of the other cc units. Incubi are awesome and I use them every game when I am playing for fun but the lack of haywire is huge.

Against full mech guard a 350+ pt archon/incubi squad will do jack, but each of these bloodbride squads will shut down 2-3 vehicles while the hail of lances crashes down